Conflict of Interest and Commitment
Table of Contents
- Introduction
- Principle/Objective
- Purpose
- Roles and Responsibilities
- Definitions
- Scope
- Policy
- Potential Conflicts of Interest or Commitment Examples
- Process
- General
- Introduction
A conflict of interest exists when employees and their immediate families have direct personal interest in, or derive benefits from transactions to which the Company is also a party. Such situations must be avoided and prevented at all times in the interest of honest and bona fide business practices.
A conflict of commitment exists when an employee has a relationship that requires a commitment of time or effort to non-AFGRI related activities, such that the employee is unable to meet his/her usual obligations to AFGRI.
Conflicts may be actual or perceived. The perception of a conflict is influenced by whether an independent observer might question whether the individuals’ professional actions were motivated or influenced by a potential personal financial gain. This policy is intended to increase the awareness of all employees to the potential for conflicts of interest and conflicts of commitment and to establish procedures whereby such conflicts may be avoided or properly managed.
2. Principle/Objective
Conflicts of interest can arise naturally from an individual’s engagement with the world outside of AFGRI. The mere existence of a conflict of interest does not necessarily imply wrongdoing on anyone’s part. When conflicts of interest do arise, however, they must be recognized, disclosed, and managed, reduced, or eliminated. Even when no conflict actually exists, the appearance of conflict of interest may be present. Such apparent conflicts can do as much damage as actual ones and should thus be avoided. Each employee of AFGRI has an obligation to act in the best interests of the company, and must not let outside activities or outside financial interests interfere with those obligations.
3. Purpose
This document is designed to provide a guideline to employees and management to ensure that all AFGRI staff members adhere to the conflict or interest and commitment policy.
4. Roles and Responsibilities
- Line Managers are responsible to manage and keep record of any relevant declaration as
- Employees are expected to act with honesty and integrity, protecting the Company’s interests at all
5. Definitions
Conflict of Interest: arises when an AFGRI employee is or may be in a position to influence AFGRI’s business and/or other decisions in ways that could lead to any form of personal gain for the employee or the employee’s family, or give improper advantage to others.
Conflict of Commitment: A conflict of commitment occurs when an employee’s commitment to external activities adversely affects or may affect his or her capacity to meet his duties or responsibilities to AFGRI as an employee or his conditions of employment. This form of conflict is defined and recognized as a perceptible reduction of the individual’s time and energy devoted to AFGRI activities or potential breach of his conditions of employment.
Immediate Family: refers to an employee’s children, spouses of children, brothers, sisters, spouses of his/her brothers and sisters, parents, spouse, and the parents of his/her spouse.
[a table of results, not part of this text]
/*
## Crystal structures of Co3P2O8 (computed, ±7 meV/atom)

A) P2_1/c, 142.7 Å³ per formula unit, energy above the lowest 0 meV/atom
   Co: 6 O at 2.01–2.26 Å
   P: 4 O at 1.52–1.58 Å
   O: 1 P at 1.52–1.58 Å, 2 to 3 Co at 2.01–2.26 Å

B) P2_1/c, 142.6 Å³ per formula unit, energy above the lowest 24 meV/atom
   Co: 5 to 6 O at 1.96–2.43 Å
   P: 4 O at 1.52–1.56 Å
   O: 1 P at 1.52–1.56 Å, 2 Co at 1.96–2.43 Å

C) P2_1/c, 157.9 Å³ per formula unit, energy above the lowest 0 meV/atom
   Co: 5 to 6 O at 1.98–2.21 Å
   P: 4 O at 1.53–1.55 Å
   O: 1 P at 1.53–1.55 Å, 2 Co at 1.98–2.21 Å
*/
Financial Interest: Any relationship, including but not limited to consulting, employment, managerial, and fiduciary relationships, entered into by the employee, other than employment by AFGRI, which could result in financial gain for the employee or his or her Immediate Family.
6. Scope
All AFGRI staff is subject to this policy.
7. Policy
- Provision
- AFGRI facilities, equipment, and personnel should be used only for AFGRI activities and purposes, except when other uses are specifically authorized by
- In order to avoid corruption, employees involved in procurement services and their Immediate Family should not have private relationships with, or Financial Interest in, AFGRI’s
~~~
## Solid-state reactions, energies at 0 K (calculated, from a machine-learned potential)

MgSe + Pm2Se3 -> MgPm2Se4   6 ± 5 kcal/mol
3 Na2S + In2S3 -> 2 Na3InS3   -30 ± 7 kcal/mol
ZrTe2 + Rb2Te -> Rb2ZrTe3   -12 ± 4 kcal/mol
MgTe + CdTe -> MgCdTe2   0 ± 3 kcal/mol
WO3 + 3 MnO -> Mn3WO6   -16 ± 4 kcal/mol
3 B2O3 + Er2O3 -> 2 ErB3O6   -60 ± 8 kcal/mol
HfO2 + Y2O3 -> Y2HfO5   1 ± 3 kcal/mol
V2O5 + 3 CoO -> Co3V2O8   -34 ± 5 kcal/mol
5 P2O5 + Sm2O3 -> 2 SmP5O14   -199 ± 15 kcal/mol
CeF4 + TlF -> TlCeF5   -11 ± 1.2 kcal/mol
~~~
- Employees should not carry on businesses that compete with that of AFGRI nor carry on any other work that could impair the employee’s ability to devote his or her time and energy to AFGRI in accordance with his or her conditions of
- Any relationship or Financial Interest with an outside organization that requires frequent or prolonged absence from AFGRI represents a Conflict of Commitment and must be
No employee will carry on business on their own account or have other conflicting interests, without full disclosure and consent.
8. Potential Conflicts of Interest or Commitment Examples
- Outside activities wherein there is more than an incidental use of AFGRI’s facilities, equipment, and/or services (i.e. Inappropriate use of AFGRI’s resources);
- Holding a material shareholding in a competing company or a company that is an actual or potential material customer of or supplier to the company;
- Owning property adjacent to the company’s property or otherwise of value to the company that could affect, or be affected by, the company’s activities;
- Having an advisory relationship (e.g. financial, accountancy, legal or consultancy) with the company or having an interest in an advisory firm that provides material services to the company;
- Memberships on boards of directors, committees, advisory groups (or similar bodies) of governmental non-profit or for-profit entities;
- Any other employment outside AFGRI;
- Any use of the time of an employee to pursue outside interests that conflicts with the employee’s conditions of employment or his duty to devote his time and energy to AFGRI
- Use of information received as an AFGRI employee for personal purposes;
- Holding of an ownership interest by the employee, or the employee’s immediate family, in any real or personal property leased or purchased by AFGRI;
- The purchase of goods or services from businesses in which the employee, or immediate family, has a financial interest or, as a result of such purchase, may directly
9. Process
- Any Financial Interest must be declared upfront and on an annual basis by the employee in writing to the General Manager Human Resources or the Divisional Head who will keep record of such Only if the General Manager Human Resources or the Divisional Head is reasonably satisfied that the Financial Interest will not lead to a Conflict of Commitment, may it be approved by the General Manager Human Resources or the Divisional Head.
- Any change in a Financial Interest must be declared upfront to the General Manager Human Resources or the Divisional Any approval by General Manager Human Resources or the Divisional Head is subject to the condition that the Financial Interest may not lead to a Conflict of Commitment or Conflict of Interest.
- Should an employee find himself/herself in a situation that could result in a Conflict of Interest or a Conflict of Commitment, it is the duty of the employee to declare such conflict to General Manager Human Resources or the Divisional Head. Only if the line General Manager Human Resources or the Divisional Head is reasonably satisfied that this potential conflict is not a real Conflict of Interest or a Conflict of Commitment, may it be approved by General Manager Human Resources or the Divisional Head. Failure to do so may lead to disciplinary
- No employee may be directly or indirectly engaged in any other business or undertaking than that of the Company, unless specific written consent is obtained from the Group Chief Executive Officer or the Divisional
- No employee may be involved in any part-time employment without the relevant prior permission given in writing by the Group Chief Executive Officer or the Divisional
If an employee is aware or becomes aware of any inappropriate use of AFGRI’s resources or failure to comply with this Policy, you are encouraged to disclose this to your line manager or via the Tip-offs hotline.
10. General
- Declaration Form (available in the intranet).